Letter from Mike: West Virginia – March 2019
In the time of Hezekiah, a great reformation took place in Israel. During this revival, Israel gathered together to “keep the Passover in the second month.” 2 Chronicles 30:2. As the messengers went through the land proclaiming the news concerning the Passover, many in Manasseh laughed and mocked the messengers, but many in other tribes humbled their hearts and came to Jerusalem. Upon arrival, “they arose and took away the altars that were in Jerusalem, and they took away all the incense altars and cast them into the Brook Kidron.” 2 Chronicles 30:14, NKJV. “The desecrated streets of the city were cleared of the idolatrous shrines placed there during the reign of Ahaz.” Prophets and Kings, 337. “So the children of Israel who were present at Jerusalem kept the Feast of Unleavened Bread seven days with great gladness; and the Levites and the priests praised the Lord day by day, singing to the LORD, accompanied by loud instruments. . . . Then the whole assembly agreed to keep the feast another seven days, and they kept it another seven days with gladness.” 2 Chronicles 30:21, 23, NKJV. “The seven days usually allotted to the Passover feast passed all too quickly, and the worshipers determined to spend another seven days in learning more fully the way of the Lord. The teaching priests continued their work of instruction from the book of the law; daily the people assembled at the temple to offer their tribute of praise and thanksgiving; and as the great meeting drew to a close, it was evident that God had wrought marvelously in the conversion of backsliding Judah and in stemming the tide of idolatry which threatened to sweep all before it.” Prophets and Kings, 337, 338.
The Lord indeed has been working miracles in our public crusade here in Martinsburg, West Virginia. In preparation for the meetings, we rented a room that would hold seventy-five people in a Holiday Inn near the church, thinking of the attendance of past seminars. Perhaps our faith was far too small, believing that things would be the same as before. About a week and a half before the seminar started, we had about thirty guests registered. With the church members also attending, we thought the room reserved would be a perfect size. That’s when the hotel’s event coordinator called and asked me if we would consider moving into a much bigger room to accommodate another event in our room. With a bit of apprehension, I agreed to the arrangement, although I thought it would look odd having a large room with everyone spread out amongst a lot of empty seats. Just days after we agreed to change rooms, the calls began pouring in. Two days before the meetings began we had more than one hundred and forty preregistered guests. The first weekend the place was packed, with just a few empty seats. I am amazed by how God works!
We are nearing the end of our public crusade, and the people want to hear still more from God’s Word. They have been filled, but they want more. As it was in Hezekiah’s time, these seekers have commented publicly that they do not wish for these meetings to end! We have asked the hotel if we can rent the room for a few more nights before we transfer to the church. Already, some of the meeting attendees have been coming to worship the Lord on the Sabbath. Some have even come to us with the desire to be baptized into the body of Christ. God is indeed moving on hearts!
/*
## Bond lengths and angles of CC(=O)N[C@H]1CCC=C1C(N)=O (calculated, isolated molecules, atoms numbered as in the SMILES, hydrogens last)

{"bond": "C1-C2", "length_angstrom": 1.506}
{"bond": "C2=O3", "length_angstrom": 1.226}
{"bond": "C2-N4", "length_angstrom": 1.352}
{"bond": "N4-C5", "length_angstrom": 1.460}
{"bond": "C5-C6", "length_angstrom": 1.540}
{"bond": "C6-C7", "length_angstrom": 1.539}
{"bond": "C7-C8", "length_angstrom": 1.501}
{"bond": "C8=C9", "length_angstrom": 1.336}
{"bond": "C9-C10", "length_angstrom": 1.492}
{"bond": "C10-N11", "length_angstrom": 1.354}
{"bond": "C10=O12", "length_angstrom": 1.221}
{"bond": "C9-C5", "length_angstrom": 1.516}

{"angle": "C1-C2-O3", "value_degrees": 121.6}
{"angle": "C1-C2-N4", "value_degrees": 116.1}
{"angle": "O3-C2-N4", "value_degrees": 122.3}
{"angle": "C2-N4-C5", "value_degrees": 123.1}
{"angle": "N4-C5-C6", "value_degrees": 111.7}
{"angle": "N4-C5-C9", "value_degrees": 112.1}
{"angle": "C6-C5-C9", "value_degrees": 102.5}
{"angle": "C5-C6-C7", "value_degrees": 105.9}
{"angle": "C6-C7-C8", "value_degrees": 102.8}
{"angle": "C7-C8-C9", "value_degrees": 112.4}
{"angle": "C8-C9-C10", "value_degrees": 122.5}
{"angle": "C8-C9-C5", "value_degrees": 111.2}
{"angle": "C10-C9-C5", "value_degrees": 126.2}
{"angle": "C9-C10-N11", "value_degrees": 115.7}
*/
-- end --
Yours in the service of the Master,